Trying again

Hahahaha - oh bless, hope you're feeling better. All I meant by 'profound' was that somebody could say something really encouraging about SW and how you could make it work for you. Echo Rose - sometimes we've just got to find what works for best for us - it's even harder when you're unwell and hormones are in the mix. Just take time out, get well and then consider what might suit you best - will be here to support from the sidelines.

Take care
Hey thankyou!:) i know whats best for sure and thats keeping my blood sugar stable..thats good old GI for me :)..sw is a makes you lose weight yep..but not worth feeling ill ,or completely poverty stricken for lol!
Well ,have to put a big fat lol here ,coz today im on 92 kilos which converts to 14.6 1/2

Which means that over all ive lost 5 1/2 1b!
Not congratulating myself too much though because I know some of that is hormonal weight..but hey!
Do I feel better? God yeah!! :)
Hi still trying to get over this dieting things been a bit harder..needed comfort food at the weekend so thats slowed things down a bit ..but got back on it yesterday real plan jusr following a basicaly GI way ,and cutting down quite significantly on the amount im eating ,so will see if its paying off over the next couple of weeks I guess :) ..thanks for dropping by ,and hope you are ok x
Thankyou :) haha im still on it with the dieting !feeling much better too watch this space ..40? ...release the godess! lol ..xx
lilbitgeedy said:
Thankyou :) haha im still on it with the dieting !feeling much better too watch this space ..40? ...release the godess! lol ..xx

~~~
# Crystal structure (calculated, machine-learned potential, ±0.05 eV per atom)

VCrAs2
Space group Pmc2_1 (No. 26), 8 atoms in the conventional cell
Cell: a = 3.435 Å, b = 6.200 Å, c = 5.688 Å
V ×2 at 0.5000 0.0572 0.4933; neighbours 6 As at 2.43–2.63 Å, 4 V at 2.93–3.43 Å, 2 Cr at 2.96 Å
Cr ×2 at 0.0000 0.4453 0.5071; neighbours 6 As at 2.43–2.59 Å, 4 Cr at 2.92–3.43 Å, 2 V at 2.96 Å
As ×2 at 0.5000 0.6711 0.3015; neighbours 2 V at 2.43–2.63 Å, 4 Cr at 2.51 Å
As ×2 at 0.0000 0.8242 0.6981; neighbours 2 Cr at 2.43–2.59 Å, 4 V at 2.51–2.53 Å
Volume 60.6 Å³ per formula unit, formation energy −1.72 eV per formula unit


# Crystal structure (±3 kJ/mol per atom)

### VOF
Space group Pnma (No. 62), 12 atoms in the conventional cell
Cell: a = 9.801 Å, b = 3.211 Å, c = 3.704 Å
V ×4 at 0.8990 0.7500 0.7631; neighbours 4 O at 1.98–2.02 Å, 3 F at 2.10–2.12 Å
O ×4 at 0.0234 0.2500 0.7435; neighbours 4 V at 1.98–2.02 Å
F ×4 at 0.7782 0.2500 0.9366; neighbours 3 V at 2.10–2.12 Å
Volume 29.1 Å³ per formula unit, formation energy −810 kJ/mol
~~~
Back to the text.

Sorry to hear you've had chest infection, keep your spirits up and good luck again with gi x
Lil just give us a bit warning when you release the goddess ;-)))
Thankyou sidney :) im feeling loads better today ..the sun has also been sooooooooo lovely I feel sort of human again!
Haha I will try & warn ya!
Hope all is going well for you sid x
Ok..not feeling too great again..mid cycle and the yo yo had started up yet again ,physicaly,mentaly and dietry...i have eaten very little these last couple of weeks ,and still nothing ..infact today I am heavier...i really feel like I dont know what to do about this **** anymore...a few years ago ,i went through something profoundly life altering..and not in a good way ...i had to spend an awful lot of time in doors and being near my bed..this went on for years whole life was basicaly stolen and even going for walks was often impossible..what I went through had a profound effect on the level of activity I could do ,but also even years later,even though ive recovered for the main part I often feel very very fatigued and dispondant...its so hard to get totaly motivated and stick to dieting especialy when im craving sugar so much because of the fatigue and hormone sorry for whingeing ..weve all got our struggles with this havnt we..:) I guess it just hurts that I have to struggle so much just to get a tiny bit of weight off when it feels like my mind and body wont even let go of a few measley pounds .....
is this what everyone with weight issues feels like?
feeling so frustratated and angry with their own bodies?
Ide love to hear what struggles you all deal with ..wishing everyone well!:) x
Just to add ,sometimes I wonder if I should just give up on the idea of being slimmer and simply accept & love myself for the the way I am..
Lil don't give up just give your body and mind time to get well, you will find a diet that suits you xxx you've just got yourself on the bottom and feeling a little down on youself this is natural after illness xxx
Awww ...problem is ,im rarely feeling well!everytime I get motivated..i get struck down with yet something else and then all im trying to do gets,undone the tiredness is all consuming aswell and a big obsticle...but its a vicious circle..carrying extra weight I am sure,exhasibates everything ....thanks for your kind post sidney :) x
hello lovey, hope you feel a bit stronger and happier today, sounds like you've had a rough time of it, so very well done for addressing something that you want to do just for yourself and your own well being.
yes, we do all feel like giving up when this whole dieting malarkey gets tough, i know i have. I've given up so mnay times over the years, i eventually ended up at over 21 stone..just be taking the easier option. or just be not being strong enough mentally to deal with it all at the time!
Your mind has got to be in the right place for it to work hun, all i can advice is that you do it at your own pace, its not a race, even if you lose a lb a week for a year, it all adds up and the extra weight will come off slowly and steady.
Only you can decide if you would be happy 'giving up' and accepting yourself as you are, only do this for yourself hun, not because you think other people want you to look a certain way or weight!
Personally i would keep going because feeling happier in yourself leads to a happier and more confident mind.
good luck hun, if you need a break from it, then do that..and come back to it when you feel able to, in the meantime keep posting, just for a chat..there is no pressure on you to stay on track 100%, just do your own thing...but please don't leave the forum, keep posting and chatting while you decide what to do next!
Many people have to try countless diets before they find the one that are not alone hun x ....keep strong!
Ahhhh what a beautiful soul you are rose!no wonder your threads so busy!and THANKYOU so much for everything you say here..i know you completely understand how frustrating this whole thing is...consistancy has never been my strong point,i get bored easily..i supose I resent having to be one of those people who always has to think about food & how much or how little of it im putting in my gob...maybe everyone does have to moniter their diet ,even the slim people and im just missing the point somewhere!
You are right about having to be in the right place headwise...but it never seems,to happen?i can lose a bit ,and be feeling ok but then usualy some emotional crisis hits and the weight piles on again..
Im not particularly huge but big enough for people to be,it seems forever commenting!im not lazy,or sit around eating pizza all day either and it gets me down that people have that impression...and somehow like im "bad" for being a bigger girl..that just feeds into my already delicate self asteem issues around past abuse weight is an emotional issue for sure,and its a vicious that im really sad about not to mention bloody bored of!
How nice it is to be able to express the truth of how I really feel about it here and get such kind feedback from you ..defo not leaving here,its a place for me to be honest about a problem I normaly have to laugh off and build a wall of pretence around ..
Thankyou for your sweetness and understanding xxx